Radiation/Scan Questions
Yesterday at my six month appointment I had a long talk with my gynocologist/oncologist's PA about radiation, scans and chemo. I asked her why they didn't do routine scans or recommend radiation for me. She said that when my oncologist first started, he did do both those but as the years past, he could find no scientific…
2nd chmo update
Its day 3 of my second chemo treatment. Yesterday was a good day. by the evening i was starting to get dizzy. I did things a little different to see if i could get rid of my nausia alltogether. I started taking nausia medicine yesterday morning and just took it every 8 hours. I also took claritin and advil to hopefully…
Five years later...
Today, I met my five year mark since I finished treatment. I went to the doctor, and he said the chances of reoccurrence are close to zero, yay! They gave me a bracelet for reaching 5 years without reoccurrence :) I wish the best to everyone!
OT-what's with the passwords not working?
If I try to log on from my ipad, it doesn't recognize my password. I never log out on my desk top, and it seems to allow me to post. I've had to ask for 3 new password resets tonight! This is frustrating. I'm computer savy, use them daily and have many passwords for clients accounts at work, so I don't think it's me. I…
need support soon.
I really could use some support right now. Im really fealling down and discouraged. I've been having joint and muscle pain and its really discouraging. I have been reading some past posts about this and am hearing how it doesnt go away. Some people who have had the pain for years and nothing has helped. I was really hoping…
Lou Ann update
In the last week I have had a CT Scan, Angiogram, appointment with my Gyn-Onc, and today with my Onc. CT Scan showed only shrinkage and no new growth. The Avastin was working. Angiogram showed nothing wrong with my arteries. Doctors all agree the the heart attack was caused by a blood clot that got loose in my heart and…
Maggie_mac update
My dear friends, I haven't been on in several months. Around the first of April my oncologist decided I needed a chemo break, not only because I had already reached chemo #50, but I think he felt he was running out of options. After a little thought, I decided I was long over-due for a second opinion and made an…
First checkup after chemo today
While my doctor didn't use the word NED, he did said everything looked great and he would see me again in 3 months. He's laid back, but very aware that my cancer has a high rate of recurrance. He just said that we were in a watch mode, if I don't have any symptoms, then he was satisfied that I didn't need any scans. He…
Preventative hysterectomy
Knowing how easy the surgery was for my hysterectomy using the DiVinci robot, I am wondering why more women don't have "preventative hysterectomies." I know cost is one consideration but look at the number of cancers that could be prevented for post-menopausal women. And, look what chemo and radiation costs!! I understand…
One step forward two steps back
We were so excited that I was feeling better and that we were going to be able to make a short trip to see our two youngest kids and visit Seaside, OR, but Wednesday that all came to an end. I ended up with servere pain in my stomach, went to the ER and ended up with a partial bowel obstruction. At least I did not have to…
cucu me update
My dear sisters, For first time in a month maybe I'm on board. I'm going through hell and I'm not sure is it going to end. I got ascities in my abdomen first and then all over and I cannot get better. I'm having paracentesis,transfusions, chemo and I feel very very sick. Did not want to bring this mood to the board. People…
Moli updating
Hello comrades, I am leaving home this evening as my life changing (or life taking) surgery will be tomorrow at noon. Thanks for all the support and hugs that I have received here. I wish you all improved health,added strength and renewed courage as you all fight your individual wars. Do right by you by embracing life…
Letrozole or Megace/Tamoxifin Alternating
My current oncologist is thinking I should take a break from chemo and go on Megace /tamoxfin. My second opinion doctor thinks stop the chemo and go on Letrozole. What do you all think? Joyce
feeling a heaviness in my legs
What do you think? I was feeling really pretty good but the the las few days I have been feeling a heaviness in my legs. Im not sure what it is. Im not even sure how to describe it. I was going to post on here the last few but didnt. Two days ago i started going for a walk hoping it would help and then yesterday i went for…
Taxatore, Constipation or Diarrhea?
Begin treatment for USC with Taxotere & Carboplatin tomorrow, although I am anxious, I am glad to be starting treatment. Since I already have some neuropathy, I won't get Taxol. I remember that some of you have also received Taxotere; which have you experienced diarrhea or constipation or both? Very glad to have discovered…
NED 5 years & counting
I have not been here lately. This is to let my fellow sisters know there is hope. In 2008, my life changed with UPSC 1A, Stage 3 and the treatment called the "Sandwich Method". Just came back from my doctor and my tests showed no evidence of disease at this time (NED). I am glad I had the the 'full monty' 5 years ago with…
Kinda off topic
Question about Medicare Part D. I wont be able to be on SS or Medicare til this Dec. My husban, who is older, is on both now. He takes ONE medication(the rat fink!) which is part of the deduction of the Part D. How does that work? I take several medications daily. Do they deduct some for each med, it is after a certain…
The good things about cancer:
I have my six month exam next week and I was feeling a little anxious this morning and then I started to think about the GOOD things that have come about because of the cancer. 1. I appreciate life more and every day without pain is a blessing. 2. I kind of like this new hairdo. I've never had short hair, much less short,…
Insurance co. denies Neulasta
Tuesday I will have my first chemo treatment for Stage IIIc2 endometrial cancer. (Had a TAH last month.) Today I received a letter from my insurance company denying coverage for Neulasta on the grounds that "the specific treatment you are receiving puts you at low risk for febrile neutropenia." Tomorrow I will call my…
Starting LoDose Naltrexone
Hi Ladies! Checking in...I know it's been a little while. I am doing well. My last CT scan was clear, but I opted to continue with the Avastin thru one more CT scan cycle just to be on the safe side. My onc went out on maternity leave and the covering onc is very nice and definitely in support of my taking a break from…
DX UPSC IV, 5yrs later...SURVIVING :)
I am happy to be one of the folks that can say, as of last month, I have reached that hoped for 5 yr NED. I can not say I was a perfect patient, I made a choice to make much better diet choices. I do read all I can on eating better and make many better choices. I dont excercise on a consistant schedule, I'm aware when I'm…
One Year Ago
One year ago, I was puttering around the house, getting ready to go to the local French film festival gala opening, an event that I've attended for years. Then I got The Call. The shock in my ob/gyn's voice was unmistakable as she told me, The biopsy results are back and it is cancer. She then proceeded to tell me that she…
6 months post chemo today
I can't believe it has been 6 months since my last treatment. I saw my oncologist today. My white blood count took a bit of a dive and is now slightly under the low normal range. I asked him if there was anything I could do to help build it up and he said no. He also said it will just take time to get higher. Seems like 6…
Cooking and chemo
As I've mentioned in a couple of other threads, I have my first chemo treatment tomorrow. For the past few weeks I've been cooking and freezing food to eat during treatment. I've received several cookbooks as gifts: THE CANCER-FIGHTING KITCHEN and ONE BITE AT A TIME by Rebecca Katz and EATING WELL THROUGH CANCER by Holly…
going shopping during chemo
Did you wondwerful ladies that did chemo go shopping? They tell me to avoid large crowds. Is that really possible?
Free Housecleaning Service for Women Cancer Patients
Oh, the perks of having cancer! NOT! But if you need help cleaning your house, you might want to check this out. I haven't used it yet, but I did complete an application. Sounds like a wonderful service. http://www.cleaningforareason.org
Looking For....
Looking for Cucu me...she hasn't loged on since May 8th. Anyone heard from Moli? Just checking up to see if anyone has had a priviate message from these ladies. Thank you all Debrajo
What to eat during chemo
A friend who has recently finished radation for breast cancer told me that she was instructed to not eat fresh fruits or vegetables during chemo... only cooked, canned or frozen and only organic. Have any of you had the same dietary restricitions? I have not been told that but 1st chemo is not until this Friday. Any hints…
On my way to wellness!
I started massage therapy at a place which deals in alternative forms of healing. Living in Green Bay, people aren't real receptive to new ideas and as I've probably mentioned (about a million times) my gyno/oncologist is one of them. When I asked him about diet and exercise he said nothing would help. Well, this place has…
Stubborn pleural effusion
I posted this on another board, but asking here: Jun 13, 2016 - 5:20 pm I was diagnosed in Feb 2016. I had a pleural effusion (how I was initially diagnosed). Anyway, they drained it and it returned after my hysterectomy. I had the hysterectomy and debulking before chemo. My doctor told me that it would clear up with…

Give each line further down that contains "relaxed".

'''
# Electron affinities of radicals, calculated (gas phase, 298.15 K, ±0.02 eV)

| radical | anion | electron affinity (eV) |
| --- | --- | --- |
| [C]#CC1COC(C=C)C1 | [C-]#CC1COC(C=C)C1 | 3.140 |

-----

Calculated conformers of C[S@@](=O)CC(=S)c1ccc(C(F)(F)F)cc1 (isolated molecules, atoms numbered as in the SMILES, hydrogens last, ±0.1 kcal/mol):

{"conformer": "1", "shape": "C1-S2-C4-C5 -45°; S2-C4-C5-S6 94°; C4-C5-C7-C8 -161°; C9-C10-C11-F12 61°", "relative_energy_kcal_per_mol": 0.00}
{"conformer": "2", "shape": "C1-S2-C4-C5 175°; S2-C4-C5-S6 -80°; C4-C5-C7-C8 154°; C9-C10-C11-F12 -166°", "relative_energy_kcal_per_mol": 0.57}
{"conformer": "3", "shape": "C1-S2-C4-C5 175°; S2-C4-C5-S6 -79°; C4-C5-C7-C8 -27°; C9-C10-C11-F12 -76°", "relative_energy_kcal_per_mol": 0.62}

-----

Torsional energies (calculated, gas phase, the rest relaxed at each angle, atoms numbered as in the SMILES, hydrogens last, machine-learned potential, ±0.1 kcal/mol):

Cl[C@@H]1N[C@@H]1[C@@H]1CO1

N3-C4-C5-C6 angle (degrees): relative energy (kcal/mol)
- -150: 0.8
- -120: 1.4
- -90: 3.0
- -60: 4.0
- -30: 4.3
- 0: 5.1
- 30: 2.8
- 60: 2.9
- 90: 4.3
- 120: 3.4
- 150: 0.8
- 180: 0.0

C#CC[C@@H]1C=C1N(C)C

C2-C3-C4-C5 angle (degrees): relative energy (kcal/mol)
- -150: 2.6
- -120: 2.0
- -90: 1.1
- -60: 1.8
- -30: 2.9
- 0: 2.2
- 30: 1.4
- 60: 2.2
- 90: 2.9
- 120: 1.4
- 150: 0.0
- 180: 1.2

O=COC(F)(F)F

C2-O3-C4-F5 angle (degrees): relative energy (kcal/mol)
- -150: 2.0
- -120: 4.1
- -90: 1.8
- -60: 0.0
- -30: 2.1
- 0: 4.1
- 30: 2.1
- 60: 0.0
- 90: 1.8
- 120: 4.1
- 150: 2.0
- 180: 0.0
'''

Torsional energies (calculated, gas phase, the rest relaxed at each angle, atoms numbered as in the SMILES, hydrogens last, machine-learned potential, ±0.1 kcal/mol):